How Writing Can Make A Positive Impact On Your Mental Health


For many, writing is a way of life, whether part of a career or simply a means of sorting personal thoughts. We utilize it to build a better life for ourselves in various ways, yet its extensive mental health benefits, often unknowingly, lead individuals to happier, more productive lives. This link has been found through multiple writing styles, including expressive journaling, creative writing, or simply jotting down an itinerary of personal goals.

=====
Relaxed molecules: calculated positions (Å); atoms in the order of the SMILES, hydrogens last

## CC(=O)OC(=N)CS

atom x y z
C1 -1.554 -0.594 -2.017
C2 -1.151 0.328 -0.910
O3 -1.505 1.467 -0.781
O4 -0.310 -0.325 -0.056
C5 0.263 0.298 1.055
N6 -0.051 1.388 1.594
C7 1.389 -0.547 1.555
S8 2.840 -0.421 0.470
H9 -0.668 -0.999 -2.499
H10 -2.118 -1.428 -1.603
H11 -2.163 -0.052 -2.731
H12 -0.804 1.851 1.095
H13 1.112 -1.598 1.547
H14 1.642 -0.238 2.563
H15 3.078 0.870 0.721

Double bonds: C2=O3, C5=N6

Angles: C1–C2–O3 126°, C1–C2–O4 110°, O3–C2–O4 125°, C2–O4–C5 122°, O4–C5–N6 129°, O4–C5–C7 109°, N6–C5–C7 122°, C5–C7–S8 111°

## CN(C)C[SiH2]N

atom x y z
C1 -1.512 -1.495 0.468
N2 -0.685 -0.320 0.249
C3 -1.395 0.630 -0.588
C4 0.590 -0.699 -0.362
Si5 1.842 0.699 -0.330
N6 1.756 1.319 1.261
H7 -1.747 -2.016 -0.473
H8 -0.994 -2.190 1.126
H9 -2.448 -1.201 0.941
H10 -0.810 1.540 -0.711
H11 -2.342 0.894 -0.118
H12 -1.607 0.223 -1.590
H13 0.451 -1.096 -1.383
H14 1.019 -1.512 0.231
H15 1.558 1.691 -1.398
H16 3.191 0.166 -0.613
H17 0.865 1.239 1.722
H18 2.270 2.126 1.568

Angles: C1–N2–C3 110°, C1–N2–C4 110°, C3–N2–C4 111°, N2–C4–Si5 112°, C4–Si5–N6 105°
=====

Writing encourages a sense of well-being and helps regulate emotions.

Mental health is significantly impacted when we organize our thoughts by writing them down. The effects of this expressive writing have been documented in a study involving 81 undergraduates who wrote 20 minutes a day for five months. The participants reported a substantial improvement in overall mood and well-being by the end of the project.

<<<
# Acidities, computed (gas phase, 298.15 K, machine-learned potential, ±0.5 kcal/mol)

## CCOc1cc(NO)c([Si](C)(C)C)c2c[nH]nc12

ion formed	atom	deprotonation enthalpy (kcal/mol)
CCOc1cc(NO)c([Si](C)(C)C)c2c[n-]nc12	N	338.5
CCOc1cc([N-]O)c([Si](C)(C)C)c2c[nH]nc12	N	351.2
CCOc1cc(N[O-])c([Si](C)(C)C)c2c[nH]nc12	O	355.3

## CC(=O)OCOCCl

ion formed	atom	deprotonation enthalpy (kcal/mol)
[CH2-]C(=O)OCOCCl	C	359.6

## CS(=O)(=O)N1CC(C(=O)O)CC1=O

ion formed	atom	deprotonation enthalpy (kcal/mol)
CS(=O)(=O)N1CC(C(=O)[O-])CC1=O	O	325.4
CS(=O)(=O)N1CC(C(=O)O)[CH-]C1=O	C	341.6
CS(=O)(=O)N1C[C-](C(=O)O)CC1=O	C	349.5
[CH2-]S(=O)(=O)N1CC(C(=O)O)CC1=O	C	355.7

## CC(CN)CCS

ion formed	atom	deprotonation enthalpy (kcal/mol)
CC(CN)CC[S-]	S	349.5

## COC(=O)COC(=O)CC(=O)O

ion formed	atom	deprotonation enthalpy (kcal/mol)
COC(=O)COC(=O)[CH-]C(=O)O	C	330.9
COC(=O)COC(=O)CC(=O)[O-]	O	334.3
COC(=O)[CH-]OC(=O)CC(=O)O	C	352.8
>>>

Writing is a neutral outlet by which we can open ourselves up fully without fearing the criticism we may receive from people. This lack of social anxiety from writing our thoughts down has the therapeutic benefits of reduced stress and increased happiness.

We understand new perspectives about ourselves through writing.

"There's simply no better way to learn about your thought processes than to write them down." according to Psychology Today. We understand our thought processes more clearly by elaborating on our emotions, which provides personal insight into what causes us to experience these emotions in the first place.

Emotions act as an automated defense mechanism in the face of traumatic experiences. For example, a child who grew up in a strict household of authoritative parents may be highly independent, self-sufficient, academically successful, and well-mannered. Yet, on the other hand, they may struggle with low self-esteem from perceived failures or shortcomings and become dangerously rebellious as a teen and young adult.

The self-awareness of emotions obtained through writing is an effective gateway to emotional healing so we can experience life to the fullest without hindrances from the past.

Writing increases goal success and self-realization

A few moments of daily writing have been shown to help refine personal goals and bring clarity to our thoughts. In addition, research has proven that listing goals significantly increases the success rate of actualizing them in terms of career, health, family, and relationships.

Additionally, dopamine is released when we accomplish personal goals, resulting in increased satisfaction and motivation.

Expressive writing gets us through life's hardships.

Writing is effective at helping us cope with and process stressful situations. For example, a study was conducted with 63 engineers who lost their jobs; a portion of them was tasked with writing about their emotions regarding their recent unemployment. As a result, these participants reported decreased anger over the job loss and had an easier time finding employment than those who weren't tasked with daily writing.

Expressive writing in the face of hardship helps us become self-aware of our emotions, memories, and the people in our lives to process and overcome adverse situations more efficiently.